To do.
Count the lines further on that hold "potential".

Input.
~~~
## Relaxed crystal structures (computed, from a machine-learned potential, ±0.03 eV per atom)

Cs2NaGaF6
Space group R-3m (No. 166), 60 atoms in the conventional cell
Cell: a = 6.178 Å, c = 29.980 Å
Cs ×6 at 0.0000 0.0000 0.7185
Cs ×6 at 0.0000 0.0000 0.8721
Na ×6 at 0.6667 0.3333 0.7361
Ga ×3 at 0.0000 0.0000 0.0000
Ga ×3 at 0.6667 0.3333 0.8333
F ×18 at 0.0417 0.5208 0.7027
F ×18 at 0.9497 0.4748 0.8711
Volume 165.2 Å³ per formula unit, formation energy -31.04 eV per formula unit

---

Cu2CdGeTe4
Space group I-42m (No. 121), 16 atoms in the conventional cell
Cell: a = 6.130 Å, c = 11.909 Å
Cd ×2 at 0.5000 0.5000 0.0000
Cu ×4 at 0.0000 0.5000 0.2500
Ge ×2 at 0.0000 0.0000 0.0000
Te ×8 at 0.2353 0.2353 0.1354
Volume 223.8 Å³ per formula unit, formation energy -2.02 eV per formula unit


# MgTiN2 polymorphs (calculated, from a machine-learned potential, ±3 kJ/mol)

1) Pnma, 45.5 Å³ per formula unit, energy above the lowest 28.1 kJ/mol; a = 6.064 Å, b = 4.251 Å, c = 7.068 Å
   Mg (0.084, 0.250, 0.380): 5 N at 2.10–2.13 Å
   Ti (0.077, 0.250, 0.872): 5 N at 1.92–2.13 Å
   N (0.071, 0.750, 0.888): 3 Ti at 1.92–2.13 Å, 2 Mg at 2.10–2.12 Å
   N (0.097, 0.750, 0.360): 2 Ti at 1.95–1.98 Å, 3 Mg at 2.13 Å
2) R-3m, 38.8 Å³ per formula unit, energy above the lowest 0.0 kJ/mol; a = 3.003 Å, c = 14.914 Å
   Mg (0.667, 0.333, 0.833): 6 N at 2.19 Å
   Ti (0.000, 0.000, 0.000): 6 N at 2.08 Å
   N (0.333, 0.667, 0.923): 3 Ti at 2.08 Å, 3 Mg at 2.19 Å


# MgTiP2O7 polymorphs (±7 meV/atom)

1) P2_1/c, 124.1 Å³ per formula unit, relative energy 0 meV/atom; a = 7.023 Å, b = 8.481 Å, c = 9.046 Å, β = 112.9 °
   Mg: 5 O at 1.96–2.06 Å
   Ti: 6 O at 2.17–2.23 Å
   P: 4 O at 1.49–1.61 Å
   O: 1 to 2 P at 1.49–1.61 Å, 0 to 1 Mg at 1.96–2.06 Å, 0 to 2 Ti at 2.17–2.23 Å
2) P-1, 119.6 Å³ per formula unit, relative energy 5 meV/atom; a = 5.303 Å, b = 6.550 Å, c = 7.328 Å, α = 80.0 °, β = 83.9 °, γ = 72.9 °
   Mg: 6 O at 2.06–2.12 Å
   Ti: 6 O at 2.14–2.47 Å
   P: 4 O at 1.51–1.59 Å
   O: 1 to 2 P at 1.51–1.59 Å, 0 to 2 Mg at 2.06–2.12 Å, 0 to 2 Ti at 2.14–2.47 Å
3) P-1, 119.4 Å³ per formula unit, relative energy 32 meV/atom; a = 6.302 Å, b = 6.581 Å, c = 6.642 Å, α = 91.3 °, β = 118.2 °, γ = 98.2 °
   Mg: 5 O at 2.07–2.14 Å
   Ti: 7 O at 2.10–2.53 Å
   P: 4 O at 1.49–1.64 Å
   O: 1 to 2 P at 1.49–1.64 Å, 0 to 2 Ti at 2.10–2.53 Å, 0 to 2 Mg at 2.07–2.14 Å


# MgTiS2 polymorphs (±0.6 kcal/mol)

1) Cm, 75.4 Å³ per formula unit, energy above the lowest 17.1 kcal/mol
   Mg: 4 S at 2.34–2.44 Å
   Ti: 6 S at 2.49–2.66 Å
   S: 1 Mg at 2.34 Å, 3 Ti at 2.49 Å
   S: 3 Mg at 2.44 Å, 3 Ti at 2.66 Å

2) P-3m1, 65.5 Å³ per formula unit, energy above the lowest 0.0 kcal/mol
   Mg: 6 S at 2.55 Å
   Ti: 6 S at 2.54 Å
   S: 3 Ti at 2.54 Å, 3 Mg at 2.55 Å

3) R3m, 66.3 Å³ per formula unit, energy above the lowest 10.2 kcal/mol
   Mg: 6 S at 2.58–2.61 Å
   Ti: 6 S at 2.52 Å
   S: 3 Ti at 2.53 Å, 3 Mg at 2.58 Å
   S: 3 Ti at 2.52 Å, 3 Mg at 2.61 Å
~~~

Result.
2